
shanoshamanizum OP t1_irba3j9 wrote

>It's interesting how it becomes a game when I bring up specific instances that would falsify your idea, while you gave the other guy a link to anarchist ideas. Why not tell him it's just a game?

It's in the description. He is not offensive and pretending it's a war.

>Once they exist, they'll be cheaper than humans. After all, they never ask for raises, get tired, want benefits, need time off, make mistakes, get distracted, commit fraud, have children, etc. There are already socialist countries around the world. Why haven't they automated away all the menial jobs?

They already exist. What's socialism to do with it?

>They'll only laugh if they don't understand what it means to be in an economy with scarcity. We don't get to a post-scarcity economy by eradicating money and preventing people from doing what they want to do. That's called totalitarianism. Also, most people don't only do things for paper and digits.

Is NFT and crypto an actual scarcity or it's an artificial one?

Where did you see totalitarianism in a completely voluntary non-hierarchical simulation?

Last time I checked rent is paid with paper and digits. The monopoly game for kids.


shanoshamanizum OP t1_iraqwds wrote

I can only guess just like you. Remember this is a game/simulation not a political battle arena :)

>I've not yet found a system better than capitalism to automate boring jobs. Why hasn't that already been done? Why is there no trucker bot? Why is there no janitor bot? Why is there no server bot? Why is there no fruit-picker bot? Why is there no fast food employee bot? Do business owners enjoy employing people for jobs that they hate or is there no other better solution currently?

My guess is that first bots are more expensive than people still. Secondly what do you do when a critical mass is not needed? Quite a philosophical topic.

>Also, are you saying there will be no restaurants, no theme parks, no movie theaters? Will every book be self-published?

I am not Nostradamus all I am proposing is a simulation of an alternative economy which is super easy to be tried and tested right now. I am sure in the future people will laugh at how we used to do things only for paper and digits.


shanoshamanizum OP t1_iradpip wrote

>Good idea. And since people will obviously demand way too much if everything is just available to take, we should also make that system track and calculate the value people are putting back into the economy, so we know that it is sustainable, and people aren't profiting off other people's input.

Practice has shown the opposite effect in fact. When you can have anything anytime it loses sentimental value to you.

Maintaining the scarcity mindset for abundant resources is what keeps the system alive. Just take a look around at digital scarcity.


shanoshamanizum OP t1_iracnik wrote

Most welcome! I thoroughly enjoyed it. Please feel free to bring up things as they come to you. It's this feedback and collaboration that leads to progress.

I find it critical that we react to despair with creativity and out of the box thinking because even with the so called perfect system people die every day from it's inefficiencies and get apathetic to it.


shanoshamanizum OP t1_iraaojj wrote

>For example, most people I know would prefer to simply spend time with family and friends, or to do whatever hobby they enjoy. It’s rather rare that I see someone say, ‘I love to spend my time convincing people to help me advance my own goals’.

It is absolutely normal. The same way not many people want to become politicians. But at least this way people with highest reputation will not be corrupt and will actually represent wisdom and trust based on contribution.

>Also curious to see how this simulation tackles events like natural disasters, food&resource shortages, plagues, wars. Who gets what? What values are prioritized and who picks?

Async and random as in normal times. The system will have to self-adjust to those changes or collapse.

Also important to note. There will be a resource module which fetches live data about available resources left. So all production have to consider that and it allows for decentralized planning and forecasting. We will know well in advance when something is critically low and the alerts are already set up for that. Everyone receives them when they occur.


shanoshamanizum OP t1_ira9dk4 wrote

It's alright, I am as interested as you and constructive critique is always welcome. If most people abuse the system they will be lower in the political system firstly so no one will consult with them about important topics. If their percentage of society becomes dangerously large then people will vote what to do or the system will naturally collapse and be replaced with something else. Bear in mind that given the speed of automation most people will not be needed anyway for production. Ideation and arts are just as needed. Even partying :)


shanoshamanizum OP t1_ira4ei6 wrote

>Um, if I can have all my needs met by “society” WHY THE FUCK WOULD I BE GOING TO WORK!?!

You are part of the society so you care about the others. You will do what you are passionate about rather than what you have to do. Most people need to do something. There would be a few which would not do anything. That's fine too.

>This game assumes that people will still work shit jobs despite not needing to (because society takes care of everyone). And, remember the jobs that actually produce goods and provide services are all (or at least mostly) shit jobs.

No such assumption made. Boring and dangerous jobs will be automated and it happens as we speak.


shanoshamanizum OP t1_ira40b2 wrote

Unrelated to the page above, a data listing:
/*
Enthalpies of isomers, calculated (gas phase, 298.15 K):

C5H7ClO (±0.7 kJ/mol):

isomer: relative enthalpy (kJ/mol)
- O=CC/C=C/CCl: 0.0
- O=CC/C=C\CCl: 7.7

C11H14OS (±2 kJ/mol):

- CCc1cc(C(C)=O)ccc1SC: 0.0
- CSCCc1cccc(C(C)=O)c1: 10.6
- CSc1cccc(CCC(C)=O)c1: 11.5
- CC(C)(C)c1cc(C=O)ccc1S: 28.6
- CC(=O)Cc1ccc(C2CCC2)s1: 104.5
- C=C(C)c1cccc(C[S@@](C)=O)c1: 116.7
- COCc1cccc(/C=C/SC)c1: 126.3
- C=CCCc1cccc([S@@](C)=O)c1: 145.7
- CSc1cccc(OCC2CC2)c1: 145.8
- CSCOc1cccc(C2CC2)c1: 145.9
- C[S@@](=O)c1cccc(C2CCC2)c1: 161.7
- C[S@@](=O)c1ccc(C2CCC2)cc1: 163.5

* * *

Computed conformers (isolated molecules, atoms numbered as in the SMILES, hydrogens last, machine-learned potential, ±0.4 kJ/mol):

**N[C@H](CF)C[C@H]1CO1**

| conformer | shape | ΔE (kJ/mol) |
| --- | --- | --- |
| 1 | H9-N1-C2-C3 -56°; N1-C2-C3-F4 62°; N1-C2-C5-C6 -174°; C2-C5-C6-C7 -150° | 0.00 |
| 2 | H9-N1-C2-C3 -167°; N1-C2-C3-F4 62°; N1-C2-C5-C6 -58°; C2-C5-C6-C7 -137° | 0.50 |
| 3 | H9-N1-C2-C3 -51°; N1-C2-C3-F4 -178°; N1-C2-C5-C6 76°; C2-C5-C6-C7 -132°; hydrogen bond N1-H···O8 2.25 Å | 3.08 |
| 4 | H9-N1-C2-C3 177°; N1-C2-C3-F4 -62°; N1-C2-C5-C6 -169°; C2-C5-C6-C7 -148° | 4.02 |
| 5 | H9-N1-C2-C3 62°; N1-C2-C3-F4 56°; N1-C2-C5-C6 -64°; C2-C5-C6-C7 98° | 4.45 |

**N[C@H](CF)C[C@@H]1CO1**

| conformer | shape | ΔE (kJ/mol) |
| --- | --- | --- |
| 1 | H9-N1-C2-C3 -79°; N1-C2-C3-F4 175°; N1-C2-C5-C6 -73°; C2-C5-C6-C7 142°; hydrogen bond N1-H···O8 2.21 Å | 0.00 |
| 2 | H9-N1-C2-C3 -52°; N1-C2-C3-F4 64°; N1-C2-C5-C6 64°; C2-C5-C6-C7 150° | 0.69 |
| 3 | H9-N1-C2-C3 -174°; N1-C2-C3-F4 178°; N1-C2-C5-C6 -65°; C2-C5-C6-C7 146° | 4.28 |
| 4 | H9-N1-C2-C3 61°; N1-C2-C3-F4 57°; N1-C2-C5-C6 -62°; C2-C5-C6-C7 -95° | 4.67 |
| 5 | H9-N1-C2-C3 -180°; N1-C2-C3-F4 -68°; N1-C2-C5-C6 -178°; C2-C5-C6-C7 133° | 4.86 |

**C[C@H](c1cnccn1)c1c[nH]cn1**

| conformer | shape | ΔE (kJ/mol) |
| --- | --- | --- |
| 1 | C1-C2-C3-C4 -70°; C1-C2-C9-C10 -130° | 0.00 |
| 2 | C1-C2-C3-C4 -104°; C1-C2-C9-C10 8° | 1.50 |
| 3 | C1-C2-C3-C4 154°; C1-C2-C9-C10 14° | 1.82 |

**C=CO[C@H](/C=C/c1ccccc1)SC**

| conformer | shape | ΔE (kJ/mol) |
| --- | --- | --- |
| 1 | C1-C2-O3-C4 -170°; C2-O3-C4-C5 -171°; O3-C4-C5-C6 -9°; C5-C6-C7-C8 8°; O3-C4-S13-C14 58° | 0.00 |
| 2 | C1-C2-O3-C4 -177°; C2-O3-C4-C5 68°; O3-C4-C5-C6 7°; C5-C6-C7-C8 -169°; O3-C4-S13-C14 -58° | 4.72 |
| 3 | C1-C2-O3-C4 4°; C2-O3-C4-C5 -81°; O3-C4-C5-C6 136°; C5-C6-C7-C8 6°; O3-C4-S13-C14 -60° | 6.05 |
| 4 | C1-C2-O3-C4 -4°; C2-O3-C4-C5 -158°; O3-C4-C5-C6 129°; C5-C6-C7-C8 -16°; O3-C4-S13-C14 64° | 6.46 |
| 5 | C1-C2-O3-C4 -164°; C2-O3-C4-C5 63°; O3-C4-C5-C6 121°; C5-C6-C7-C8 -11°; O3-C4-S13-C14 -55° | 8.24 |

**C=CO[C@H](/C=C\c1ccccc1)SC**

| conformer | shape | ΔE (kJ/mol) |
| --- | --- | --- |
| 1 | C1-C2-O3-C4 -3°; C2-O3-C4-C5 -159°; O3-C4-C5-C6 137°; C5-C6-C7-C8 -143°; O3-C4-S13-C14 70° | 0.00 |
| 2 | C1-C2-O3-C4 1°; C2-O3-C4-C5 -79°; O3-C4-C5-C6 134°; C5-C6-C7-C8 -139°; O3-C4-S13-C14 68° | 1.03 |
| 3 | C1-C2-O3-C4 -164°; C2-O3-C4-C5 63°; O3-C4-C5-C6 131°; C5-C6-C7-C8 -144°; O3-C4-S13-C14 -56° | 1.87 |
| 4 | C1-C2-O3-C4 174°; C2-O3-C4-C5 -76°; O3-C4-C5-C6 134°; C5-C6-C7-C8 -142°; O3-C4-S13-C14 -62° | 2.77 |
| 5 | C1-C2-O3-C4 -5°; C2-O3-C4-C5 -158°; O3-C4-C5-C6 129°; C5-C6-C7-C8 -49°; O3-C4-S13-C14 -168° | 5.18 |

**CSC/C(O)=C/c1ccc([N+](=O)[O-])cc1**

| conformer | shape | ΔE (kJ/mol) |
| --- | --- | --- |
| 1 | C1-S2-C3-C4 -61°; S2-C3-C4-O5 -46°; C3-C4-O5-H21 17°; C4-C6-C7-C8 -5°; C9-C10-N11-O12 -178° | 0.00 |
*/

In the first place the majority of jobs will not exist since they are related to profit-only economy. The dangerous and boring jobs will be automated. Anything else we adapt voluntarily based on demand.

I can recommend a book which influenced me heavily while doing the simulator for further reading:

The article is interrupted here by calculated results:
=====
**Bond strengths (calculated, gas phase, 298.15 K, ±2 kJ/mol)**

Nc1ccc(C(F)Cc2ccccc2)cc1

bond,radicals formed,bond dissociation enthalpy (kJ/mol)
C-N,[NH2] (amino radical) + FC(Cc1ccccc1)c1cc[c]cc1,437
C-C,Nc1cc[c]cc1 + F[CH]Cc1ccccc1,443
C-F,Nc1ccc([CH]Cc2ccccc2)cc1 + [F] (fluorine atom),432
C-C,Nc1ccc([CH]F)cc1 + [CH2]c1ccccc1 (benzyl radical),287
C-C,[CH2]C(F)c1ccc(N)cc1 + [c]1ccccc1 (phenyl radical),441
N-H,[NH]c1ccc(C(F)Cc2ccccc2)cc1 + [H] (hydrogen atom),380
C-H,Nc1[c]cc(C(F)Cc2ccccc2)cc1 + [H] (hydrogen atom),473
C-H,Nc1c[c]c(C(F)Cc2ccccc2)cc1 + [H] (hydrogen atom),473
C-H,Nc1ccc([C](F)Cc2ccccc2)cc1 + [H] (hydrogen atom),371
C-H,Nc1ccc(C(F)[CH]c2ccccc2)cc1 + [H] (hydrogen atom),382
C-H,Nc1ccc(C(F)Cc2[c]cccc2)cc1 + [H] (hydrogen atom),471
C-H,Nc1ccc(C(F)Cc2c[c]ccc2)cc1 + [H] (hydrogen atom),471
C-H,Nc1ccc(C(F)Cc2cc[c]cc2)cc1 + [H] (hydrogen atom),472

O=CC1(C(=O)C2CCCC2)CCOC1

bond,radicals formed,bond dissociation enthalpy (kJ/mol)
C-C,[CH]=O (formyl radical) + O=C([C]1CCOC1)C1CCCC1,299
C-C,O=C[C]1CCOC1 + O=[C]C1CCCC1,296
C-C,O=[C]C1(C=O)CCOC1 + [CH]1CCCC1,343
C-H,O=[C]C1(C(=O)C2CCCC2)CCOC1 + [H] (hydrogen atom),375
C-H,O=CC1(C(=O)[C]2CCCC2)CCOC1 + [H] (hydrogen atom),360
C-H,O=CC1(C(=O)C2[CH]CCC2)CCOC1 + [H] (hydrogen atom),408
C-H,O=CC1(C(=O)C2C[CH]CC2)CCOC1 + [H] (hydrogen atom),411
C-H,O=CC1(C(=O)C2CCCC2)[CH]COC1 + [H] (hydrogen atom),416
C-H,O=CC1(C(=O)C2CCCC2)C[CH]OC1 + [H] (hydrogen atom),397
C-H,O=CC1(C(=O)C2CCCC2)[CH]OCC1 + [H] (hydrogen atom),384

NCN=CC=CBr

bond,radicals formed,bond dissociation enthalpy (kJ/mol)
C-N,[NH2] (amino radical) + [CH2]N=CC=CBr,293
C-N,[CH2]N + [N]=CC=CBr,304
C-C,[CH]=NCN + [CH]=CBr,430
C-Br,[CH]=CC=NCN + [Br] (bromine atom),337
N-H,[NH]CN=CC=CBr + [H] (hydrogen atom),424
C-H,N[CH]N=CC=CBr + [H] (hydrogen atom),287
C-H,NCN=[C]C=CBr + [H] (hydrogen atom),410
C-H,NCN=C[C]=CBr + [H] (hydrogen atom),446
C-H,NCN=CC=[C]Br + [H] (hydrogen atom),455

N#Cc1cc[nH]n1

bond,radicals formed,bond dissociation enthalpy (kJ/mol)
C-C,[C]#N + [c]1cc[nH]n1,573
C-H,N#Cc1[c]c[nH]n1 + [H] (hydrogen atom),511
C-H,N#Cc1c[c][nH]n1 + [H] (hydrogen atom),504
N-H,N#CC1=N[N]C=C1 + [H] (hydrogen atom),459

CC(=O)OCCCCCC(N)=O

bond,radicals formed,bond dissociation enthalpy (kJ/mol)
C-C,[CH3] (methyl radical) + NC(=O)CCCCCO[C]=O,398
C-O,C[C]=O (acetyl radical) + NC(=O)CCCCC[O],421
C-O,CC([O])=O + [CH2]CCCCC(N)=O,379
C-C,[CH2]OC(C)=O + [CH2]CCCC(N)=O,380
C-C,[CH2]COC(C)=O + [CH2]CCC(N)=O,384
C-C,[CH2]CCOC(C)=O + [CH2]CC(N)=O,380
C-C,[CH2]CCCOC(C)=O + [CH2]C(N)=O,366
C-C,[CH2]CCCCOC(C)=O + N[C]=O,372
C-N,CC(=O)OCCCCC[C]=O + [NH2] (amino radical),417
C-H,[CH2]C(=O)OCCCCCC(N)=O + [H] (hydrogen atom),419
C-H,CC(=O)O[CH]CCCCC(N)=O + [H] (hydrogen atom),417
C-H,CC(=O)OC[CH]CCCC(N)=O + [H] (hydrogen atom),404
C-H,CC(=O)OCC[CH]CCC(N)=O + [H] (hydrogen atom),407
C-H,CC(=O)OCCC[CH]CC(N)=O + [H] (hydrogen atom),407
C-H,CC(=O)OCCCC[CH]C(N)=O + [H] (hydrogen atom),396
N-H,CC(=O)OCCCCCC([NH])=O + [H] (hydrogen atom),474

CC(=O)NC1C(=O)OCC1[SiH3]

bond,radicals formed,bond dissociation enthalpy (kJ/mol)
C-C,[CH3] (methyl radical) + O=[C]NC1C(=O)OCC1[SiH3],381
C-N,C[C]=O (acetyl radical) + [NH]C1C(=O)OCC1[SiH3],412
C-N,CC([NH])=O + O=C1[CH]C([SiH3])CO1,383
C-Si,CC(=O)NC1[CH]COC1=O + [SiH3],364
C-H,[CH2]C(=O)NC1C(=O)OCC1[SiH3] + [H] (hydrogen atom),412
N-H,CC(=O)[N]C1C(=O)OCC1[SiH3] + [H] (hydrogen atom),458
C-H,CC(=O)N[C]1C(=O)OCC1[SiH3] + [H] (hydrogen atom),355
C-H,CC(=O)NC1C(=O)O[CH]C1[SiH3] + [H] (hydrogen atom),407
=====


shanoshamanizum OP t1_ira15j9 wrote

What goals other than survival and contribution do you see fit? The simulator is intentionally not using any form of AI, ML or computational help because the goal is that people learn from the process rather than delegating it to machines. Automation is critical for this to happen just not needed for the supply and demand regulator.


shanoshamanizum OP t1_ir9zg56 wrote

>I can only imagine there are 100,000 people in line before me. So who gets chosen first? The reputation meter measures reputation but gives no privileges.

The text is interrupted here by calculated results:
____________
Reaction thermochemistry (computed, gas phase, 298.15 K, ±0.6 kcal/mol):

reaction: ΔH (kcal/mol)
- C=CCC1CCC1 (allylcyclobutane) + [H][H] (hydrogen) -> C=CCCCCC: -33.7
- C=CCC=CC(C)C + BrBr (bromine) -> CC(C)C=CCC(Br)CBr: -31.0
- C=CCC=CC=O + OO (hydrogen peroxide) -> C=CCC=CC(=O)O + O (water): -86.9

* * *

A relaxed molecule, calculated positions (Å). Atoms in the order of the SMILES, hydrogens last

atom x y z
O1 -2.883 1.158 0.004
C2 -2.746 -0.026 -0.166
O3 -3.760 -0.882 -0.329
C4 -1.419 -0.731 -0.222
N5 -0.383 0.250 -0.039
C6 0.907 -0.133 0.027
O7 1.242 -1.311 -0.077
N8 1.817 0.882 0.218
C9 3.216 0.741 0.324
O10 3.902 1.711 0.486
O11 3.667 -0.496 0.231
H12 -4.576 -0.367 -0.284
H13 -1.329 -1.243 -1.180
H14 -1.387 -1.499 0.552
H15 -0.676 1.206 0.075
H16 1.509 1.836 0.287
H17 2.898 -1.098 0.096

Bonds of each atom but hydrogen, with their lengths:
O1: C2 1.204
C2: O1 1.204, O3 1.337, C4 1.504
O3: C2 1.337, H12 0.966
C4: C2 1.504, N5 1.438, H13 1.090, H14 1.091
N5: C4 1.438, C6 1.347, H15 1.006
C6: N5 1.347, O7 1.229, N8 1.377
O7: C6 1.229
N8: C6 1.377, C9 1.410, H16 1.005
C9: N8 1.410, O10 1.199, O11 1.320
O10: C9 1.199
O11: C9 1.320, H17 0.986

Double bonds: O1=C2, C6=O7, C9=O10

SMILES: O=C(O)CNC(=O)NC(=O)O
____________
The text goes on here.

Async and random. There is no line.

>So is this the metric by how the “most useful” member of society is determined? And I’m assuming it’s unrelated to production, so it’s effectively a social credit (but not required for exchange). The end result is a… popularity contest, then? The Kardashians will have a head start.

This is your level of contribution vs your level of consumption which gives your credibility for voting in an upcoming liquid democracy simulator. People use it to decide who to delegate rights to vote on their behalf if they wish based on this index. The index is context/topic based and not an all-in-one tool like fame or money. See:


shanoshamanizum OP t1_ir9y8kt wrote

You just post it in the dashboard and whoever is producing it will deliver it to you based on location and availability. If you make a request that is considered inadequate by all participants such as a thousand 3d printers no one will supply it. Each member/unit decides autonomously what is real and what's not. As simple as that.


shanoshamanizum OP t1_ir9vaov wrote

Cyber Stasis is an economic simulator in the form of a free fictional game. The interface is a futuristic dashboard which coordinates global real-time demand and supply. The model is based on gift economy and tests the hypothesis of having a market system without any type of exchange be it barters or money. The market system provides a feedback loop between production and consumption and is oriented towards efficiency of distribution. Everything that we measure with money can be measured by a ratio between supply and demand. There is no private property and a concept of wealth. Everyone is connected anonymously to prevent forming of alliances and cartels. The goal of the system is to make sure that all needs are met to the best extent possible. There is a personal reputation index which measures your contributions to society but it does not give any privileges. The goal of the game is to become the most useful member of society.